____________
# Crystal structures of LiMg14Mn (calculated, machine-learned potential, ±7 meV/atom)

1) Amm2, 350.9 Å³ per formula unit, relative energy 4 meV/atom
   Li: 10 Mg at 3.05–3.16 Å, 2 Mn at 3.18 Å
   Mg: 8 to 12 Mg at 3.08–3.20 Å, 0 to 2 Li at 3.05–3.16 Å, 0 to 2 Mn at 3.04–3.16 Å
   Mn: 10 Mg at 3.04–3.16 Å, 2 Li at 3.18 Å

2) P-6m2, 350.5 Å³ per formula unit, relative energy 0 meV/atom
   Li: 12 Mg at 3.13–3.16 Å
   Mg: 10 to 12 Mg at 3.10–3.21 Å, 0 to 2 Mn at 3.08–3.16 Å, 0 to 2 Li at 3.13–3.16 Å
   Mn: 12 Mg at 3.08–3.16 Å

-----

Polymorphs of Mg3H6SeO3 (computed, machine-learned potential, ±7 meV/atom)

a) P1, 183.1 Å³ per formula unit, energy above the lowest 272 meV/atom; a = 5.885 Å, b = 5.930 Å, c = 6.279 Å, α = 96.5 °, β = 99.2 °, γ = 119.7 °
   Mg: 1 to 2 O at 1.89–2.10 Å, 1 Se at 2.58–2.61 Å
   H: 0 to 1 O at 0.97–0.98 Å
   Se: 3 Mg at 2.58–2.61 Å
   O: 1 to 3 Mg at 1.89–2.10 Å, 0 to 2 H at 0.97–0.98 Å

b) P1, 161.2 Å³ per formula unit, energy above the lowest 0 meV/atom; a = 3.950 Å, b = 6.499 Å, c = 6.845 Å, α = 86.5 °, β = 74.0 °, γ = 72.7 °
   Mg: 0 to 1 H at 1.78–1.91 Å, 1 to 4 O at 1.94–2.09 Å, 1 to 2 Se at 2.55–2.76 Å
   H: 0 to 1 O at 0.96 Å, 0 to 2 Mg at 1.78–1.91 Å
   Se: 4 Mg at 2.55–2.76 Å
   O: 1 H at 0.96 Å, 2 to 3 Mg at 1.94–2.09 Å

---

Crystal structures (±0.07 eV per atom)

### H4SeO5
Space group Pbca (No. 61), 80 atoms in the conventional cell
Cell: a = 8.350 Å, b = 10.390 Å, c = 9.072 Å
H ×8; neighbours 1 O at 1.01 Å
H ×8; neighbours 1 O at 1.01 Å
H ×8; neighbours 1 O at 1.00 Å
H ×8; neighbours 1 O at 0.99 Å
Se ×8; neighbours 4 O at 1.61–1.72 Å
O ×8; neighbours 1 Se at 1.62 Å
O ×8; neighbours 1 Se at 1.61 Å
O ×8; neighbours 1 Se at 1.63 Å
O ×8; neighbours 1 H at 0.99 Å, 1 Se at 1.72 Å
O ×8; neighbours 3 H at 1.00 Å
Volume 98.4 Å³ per formula unit, formation energy -9.43 eV per formula unit

### PuSi
Space group Pnma (No. 62), 8 atoms in the conventional cell
Cell: a = 7.897 Å, b = 3.843 Å, c = 5.662 Å
Pu ×4; neighbours 7 Si at 2.96–3.11 Å, 10 Pu at 3.60–4.25 Å
Si ×4; neighbours 2 Si at 2.44 Å, 7 Pu at 2.96–3.11 Å
Volume 43.0 Å³ per formula unit, formation energy -1.32 eV per formula unit

### Ce2W4S3O14
Space group P-1 (No. 2), 46 atoms in the conventional cell
Cell: a = 7.093 Å, b = 8.601 Å, c = 12.659 Å, α = 84.34 °, β = 86.18 °, γ = 67.04 °
Ce ×2; neighbours 7 O at 2.29–2.84 Å
Ce ×2; neighbours 7 O at 2.32–2.83 Å
W ×2; neighbours 3 O at 1.87–2.77 Å, 1 W at 2.40 Å
W ×2; neighbours 2 O at 1.88–2.15 Å, 3 W at 2.40–2.73 Å
W ×2; neighbours 2 O at 2.12–2.14 Å, 2 W at 2.22–2.73 Å
W ×2; neighbours 2 O at 2.10 Å, 2 W at 2.22–2.65 Å
S ×2; neighbours 4 O at 1.44–1.52 Å
S ×2; neighbours 4 O at 1.44–1.52 Å
S ×2; neighbours 4 O at 1.43–1.53 Å
O ×2; neighbours 1 S at 1.52 Å, 1 W at 2.12 Å, 1 Ce at 2.64 Å
O ×2; neighbours 1 S at 1.52 Å, 1 W at 2.10 Å, 1 Ce at 2.50 Å
O ×2; neighbours 1 S at 1.50 Å, 1 W at 2.14 Å, 1 Ce at 2.84 Å
O ×2; neighbours 1 S at 1.51 Å, 1 W at 2.11 Å, 1 Ce at 2.83 Å
O ×2; neighbours 1 S at 1.46 Å, 1 Ce at 2.41 Å
O ×2; neighbours 1 S at 1.43 Å, 1 Ce at 2.41 Å
O ×2; neighbours 1 S at 1.44 Å, 1 Ce at 2.53 Å
O ×2; neighbours 1 S at 1.44 Å, 1 Ce at 2.49 Å
O ×2; neighbours 1 S at 1.48 Å, 1 W at 2.15 Å
O ×2; neighbours 1 S at 1.53 Å, 1 W at 1.99 Å
O ×2; neighbours 1 S at 1.45 Å, 1 Ce at 2.61 Å, 1 W at 2.77 Å
O ×2; neighbours 1 S at 1.44 Å, 1 Ce at 2.54 Å
O ×2; neighbours 1 W at 1.88 Å, 2 Ce at 2.32 Å
O ×2; neighbours 1 W at 1.87 Å, 2 Ce at 2.29–2.34 Å
____________

Write out the material before this again, unchanged.

# Crystal structures of LiMg14Mn (calculated, machine-learned potential, ±7 meV/atom)

1) Amm2, 350.9 Å³ per formula unit, relative energy 4 meV/atom
   Li: 10 Mg at 3.05–3.16 Å, 2 Mn at 3.18 Å
   Mg: 8 to 12 Mg at 3.08–3.20 Å, 0 to 2 Li at 3.05–3.16 Å, 0 to 2 Mn at 3.04–3.16 Å
   Mn: 10 Mg at 3.04–3.16 Å, 2 Li at 3.18 Å

2) P-6m2, 350.5 Å³ per formula unit, relative energy 0 meV/atom
   Li: 12 Mg at 3.13–3.16 Å
   Mg: 10 to 12 Mg at 3.10–3.21 Å, 0 to 2 Mn at 3.08–3.16 Å, 0 to 2 Li at 3.13–3.16 Å
   Mn: 12 Mg at 3.08–3.16 Å

-----

Polymorphs of Mg3H6SeO3 (computed, machine-learned potential, ±7 meV/atom)

a) P1, 183.1 Å³ per formula unit, energy above the lowest 272 meV/atom; a = 5.885 Å, b = 5.930 Å, c = 6.279 Å, α = 96.5 °, β = 99.2 °, γ = 119.7 °
   Mg: 1 to 2 O at 1.89–2.10 Å, 1 Se at 2.58–2.61 Å
   H: 0 to 1 O at 0.97–0.98 Å
   Se: 3 Mg at 2.58–2.61 Å
   O: 1 to 3 Mg at 1.89–2.10 Å, 0 to 2 H at 0.97–0.98 Å

b) P1, 161.2 Å³ per formula unit, energy above the lowest 0 meV/atom; a = 3.950 Å, b = 6.499 Å, c = 6.845 Å, α = 86.5 °, β = 74.0 °, γ = 72.7 °
   Mg: 0 to 1 H at 1.78–1.91 Å, 1 to 4 O at 1.94–2.09 Å, 1 to 2 Se at 2.55–2.76 Å
   H: 0 to 1 O at 0.96 Å, 0 to 2 Mg at 1.78–1.91 Å
   Se: 4 Mg at 2.55–2.76 Å
   O: 1 H at 0.96 Å, 2 to 3 Mg at 1.94–2.09 Å

---

Crystal structures (±0.07 eV per atom)

### H4SeO5
Space group Pbca (No. 61), 80 atoms in the conventional cell
Cell: a = 8.350 Å, b = 10.390 Å, c = 9.072 Å
H ×8; neighbours 1 O at 1.01 Å
H ×8; neighbours 1 O at 1.01 Å
H ×8; neighbours 1 O at 1.00 Å
H ×8; neighbours 1 O at 0.99 Å
Se ×8; neighbours 4 O at 1.61–1.72 Å
O ×8; neighbours 1 Se at 1.62 Å
O ×8; neighbours 1 Se at 1.61 Å
O ×8; neighbours 1 Se at 1.63 Å
O ×8; neighbours 1 H at 0.99 Å, 1 Se at 1.72 Å
O ×8; neighbours 3 H at 1.00 Å
Volume 98.4 Å³ per formula unit, formation energy -9.43 eV per formula unit

### PuSi
Space group Pnma (No. 62), 8 atoms in the conventional cell
Cell: a = 7.897 Å, b = 3.843 Å, c = 5.662 Å
Pu ×4; neighbours 7 Si at 2.96–3.11 Å, 10 Pu at 3.60–4.25 Å
Si ×4; neighbours 2 Si at 2.44 Å, 7 Pu at 2.96–3.11 Å
Volume 43.0 Å³ per formula unit, formation energy -1.32 eV per formula unit

### Ce2W4S3O14
Space group P-1 (No. 2), 46 atoms in the conventional cell
Cell: a = 7.093 Å, b = 8.601 Å, c = 12.659 Å, α = 84.34 °, β = 86.18 °, γ = 67.04 °
Ce ×2; neighbours 7 O at 2.29–2.84 Å
Ce ×2; neighbours 7 O at 2.32–2.83 Å
W ×2; neighbours 3 O at 1.87–2.77 Å, 1 W at 2.40 Å
W ×2; neighbours 2 O at 1.88–2.15 Å, 3 W at 2.40–2.73 Å
W ×2; neighbours 2 O at 2.12–2.14 Å, 2 W at 2.22–2.73 Å
W ×2; neighbours 2 O at 2.10 Å, 2 W at 2.22–2.65 Å
S ×2; neighbours 4 O at 1.44–1.52 Å
S ×2; neighbours 4 O at 1.44–1.52 Å
S ×2; neighbours 4 O at 1.43–1.53 Å
O ×2; neighbours 1 S at 1.52 Å, 1 W at 2.12 Å, 1 Ce at 2.64 Å
O ×2; neighbours 1 S at 1.52 Å, 1 W at 2.10 Å, 1 Ce at 2.50 Å
O ×2; neighbours 1 S at 1.50 Å, 1 W at 2.14 Å, 1 Ce at 2.84 Å
O ×2; neighbours 1 S at 1.51 Å, 1 W at 2.11 Å, 1 Ce at 2.83 Å
O ×2; neighbours 1 S at 1.46 Å, 1 Ce at 2.41 Å
O ×2; neighbours 1 S at 1.43 Å, 1 Ce at 2.41 Å
O ×2; neighbours 1 S at 1.44 Å, 1 Ce at 2.53 Å
O ×2; neighbours 1 S at 1.44 Å, 1 Ce at 2.49 Å
O ×2; neighbours 1 S at 1.48 Å, 1 W at 2.15 Å
O ×2; neighbours 1 S at 1.53 Å, 1 W at 1.99 Å
O ×2; neighbours 1 S at 1.45 Å, 1 Ce at 2.61 Å, 1 W at 2.77 Å
O ×2; neighbours 1 S at 1.44 Å, 1 Ce at 2.54 Å
O ×2; neighbours 1 W at 1.88 Å, 2 Ce at 2.32 Å
O ×2; neighbours 1 W at 1.87 Å, 2 Ce at 2.29–2.34 Å